**To do**
How many lines further down contain "machine-learned"?

**Input**
~~~
Relaxed crystal structures (computed, from a machine-learned potential, ±0.03 eV/atom)

MgCuO2
Space group Cmme (No. 67), 16 atoms in the conventional cell
Cell: a = 6.043 Å, b = 8.124 Å, c = 3.040 Å
Mg ×4 at 0.0000 0.0000 0.0000; neighbours 6 O at 2.05–2.14 Å
Cu ×4 at 0.2500 0.7500 0.5000; neighbours 6 O at 1.94–2.36 Å
O ×4 at 0.5000 0.7500 0.0980; neighbours 4 Cu at 1.94–2.36 Å, 2 Mg at 2.05 Å
O ×4 at 0.7500 0.0000 0.5000; neighbours 2 Cu at 2.03 Å, 4 Mg at 2.14 Å
Volume 37.3 Å³ per formula unit, formation energy -1.932 eV/atom

---

LiMn3OF5
Space group P1 (No. 1), 20 atoms in the conventional cell
Cell: a = 6.172 Å, b = 6.212 Å, c = 6.213 Å, α = 92.61 °, β = 92.63 °, γ = 92.52 °
Li ×1 at 0.4909 0.5029 0.5125; neighbours 5 F at 1.95–2.07 Å, 1 O at 1.96 Å
Li ×1 at 0.0097 0.0180 0.0258; neighbours 1 O at 1.96 Å, 5 F at 2.01–2.21 Å
Mn ×1 at 0.7257 0.4438 0.9122; neighbours 1 O at 2.01 Å, 5 F at 2.09–2.29 Å
Mn ×1 at 0.0696 0.2469 0.5520; neighbours 1 O at 1.98 Å, 5 F at 2.14–2.33 Å
Mn ×1 at 0.5897 0.0793 0.2632; neighbours 1 O at 2.01 Å, 5 F at 2.10–2.28 Å
Mn ×1 at 0.4347 0.9027 0.7501; neighbours 1 O at 2.00 Å, 5 F at 2.09–2.28 Å
Mn ×1 at 0.9274 0.7605 0.4252; neighbours 1 O at 2.04 Å, 5 F at 2.13–2.20 Å
Mn ×1 at 0.2618 0.5657 0.0592; neighbours 1 O at 1.99 Å, 5 F at 2.14–2.27 Å
O ×1 at 0.9118 0.0654 0.3199; neighbours 1 Li at 1.96 Å, 3 Mn at 1.98–2.04 Å
O ×1 at 0.4582 0.5922 0.8155; neighbours 1 Li at 1.96 Å, 3 Mn at 1.99–2.01 Å
F ×1 at 0.6802 0.0982 0.9126; neighbours 3 Mn at 2.09–2.28 Å, 1 Li at 2.21 Å
F ×1 at 0.0637 0.3081 0.9009; neighbours 1 Li at 2.01 Å, 3 Mn at 2.14–2.29 Å
F ×1 at 0.4065 0.1803 0.5437; neighbours 1 Li at 2.07 Å, 3 Mn at 2.14–2.20 Å
F ×1 at 0.8197 0.4757 0.5854; neighbours 1 Li at 2.07 Å, 3 Mn at 2.15 Å
F ×1 at 0.1881 0.5375 0.3921; neighbours 1 Li at 2.01 Å, 3 Mn at 2.15–2.21 Å
F ×1 at 0.5428 0.4043 0.2044; neighbours 1 Li at 2.03 Å, 3 Mn at 2.10–2.22 Å
F ×1 at 0.0913 0.9130 0.7049; neighbours 3 Mn at 2.13–2.33 Å, 1 Li at 2.16 Å
F ×1 at 0.5795 0.7973 0.4510; neighbours 1 Li at 1.95 Å, 3 Mn at 2.15–2.18 Å
F ×1 at 0.9325 0.6779 0.0778; neighbours 3 Mn at 2.09–2.20 Å, 1 Li at 2.19 Å
F ×1 at 0.3161 0.9304 0.0914; neighbours 1 Li at 2.02 Å, 3 Mn at 2.11–2.28 Å
Volume 118.7 Å³ per formula unit, formation energy -2.767 eV/atom

Relaxed crystal structures (±0.7 kcal/mol per atom)

### CsZr6CI14
Space group Cmce (No. 64), 88 atoms in the conventional cell
Cell: a = 15.721 Å, b = 14.202 Å, c = 12.842 Å
Cs ×4 at 0.5000 0.0000 0.5000; neighbours 12 I at 3.81–4.15 Å
Zr ×16 at 0.3951 0.5641 0.3926; neighbours 1 C at 2.34 Å, 5 I at 2.85–3.18 Å
Zr ×8 at 0.5000 0.6319 0.5973; neighbours 1 C at 2.25 Å, 5 I at 2.86–3.47 Å
C ×4 at 0.5000 0.5000 0.5000; neighbours 6 Zr at 2.25–2.34 Å
I ×16 at 0.6258 0.5897 0.7509; neighbours 2 Zr at 2.86–2.88 Å, 1 Cs at 3.97 Å
I ×16 at 0.3737 0.2435 0.0056; neighbours 2 Zr at 2.86–2.88 Å, 1 Cs at 4.15 Å
I ×8 at 0.5000 0.3403 0.7614; neighbours 3 Zr at 2.91–3.47 Å, 1 Cs at 3.81 Å
I ×8 at 0.7500 0.3481 0.7500; neighbours 2 Zr at 3.18 Å
I ×8 at 0.7528 0.5000 0.5000; neighbours 2 Zr at 2.85 Å, 1 Cs at 3.89 Å
Volume 716.8 Å³ per formula unit, formation energy -612 kcal/mol

---

### Na7In3NbSi3P3O24
Space group P1 (No. 1), 123 atoms in the conventional cell
Cell: a = 8.997 Å, b = 9.005 Å, c = 21.930 Å, α = 89.59 °, β = 89.79 °, γ = 60.04 °
Na: neighbours 6 to 8 O at 2.24–3.05 Å
Nb: neighbours 6 O at 1.85–2.13 Å
In: neighbours 6 O at 2.03–2.42 Å
Si: neighbours 4 O at 1.59–1.73 Å
~~~

**Result**
1